Chen, P.-Y., Lin, C-T., Yam, R.S.W. and Yuan, H.-W. Influences of Physical Vegetation Management on Odonata Abundance in Urbanized Ecosystem: a Case Study in Northern Taiwan. Wetlands. https://doi.org/10.1007/s13157-020-01314-4
Shiao, M.-T., M.-C. Chuang, H.-W. Yuan, and Y. Wang, Seasonal rainfall in subtropical montane cloud forests drives demographic fluctuations in a Green-backed Tit population., The Condor Ornithological Applications, 122, pp1-15, (SCI)
Lin, D.-L., S.-W. Fu, H.-W. Yuan*, and T.-S. Ding, Bird species richness in relation to land-use patch structure and vegetation structure in a forest-agriculture mosaic, Ornithol Sci., 18, pp135-147, (SCI)
Holmes, N. D., D. R. Spatz, S. Oppel, H.-W. Yuan, Globally important islands where eradicating invasive mammals will benefit highly threatened vertebrates., PLOS ONE, PONE-D-18-27627R2, (SCI)
Shiao, M.-T., M.-C. Chuang, Shipher Wu, H.-W. Yuan*, and Y. Wang. , Differential larval phenology affects nestling condition of Green backed Tit (Parus monticolus) in broadleaf and coniferous habitats, subtropical Taiwan. , Journal of Ornithology, 160(4), pp1003-1014, (SCI)
-- numbers from a calculation --
/*
**Proton affinities (calculated, gas phase, 298.15 K, ±0.03 eV)**

C#CCC(Cc1ccn[nH]1)(C1CCCCC1C)N1CCSC1

| ion formed | atom | proton affinity (eV) |
| --- | --- | --- |
| C#CCC(Cc1cc[nH+][nH]1)(C1CCCCC1C)N1CCSC1 | N | 9.959 |
| C#CCC(Cc1ccn[nH]1)(C1CCCCC1C)[NH+]1CCSC1 | N | 9.886 |
| C#CCC(Cc1ccn[nH]1)(C1CCCCC1C)N1CC[SH+]C1 | S | 8.748 |

C#CCC1CCCCOC1

| ion formed | atom | proton affinity (eV) |
| --- | --- | --- |
| C#CCC1CCCC[OH+]C1 | O | 9.026 |
*/
Shiao, M.-T., K.-P. Yu, M.-C. Chuang, H.-W. Yuan*, Estimation of biomass from shape-specific length-mass equations for arboreal spiders in subtropical montane forest of Taiwan., Journal of Arachnology., 47, pp326-333, (SCI)
Shiao, M.-T., M.-C. Chuang, H.-W. Yuan, and Y. Wang., Calcium is not a limiting micronutrient for egg production by Green-backed Tits in a mosaic landscape of mixed-oak forests and cedar plantation in subtropical Taiwan., Ornithological Science, 17(2), (SCI)
Hung, C.-H, L.-N. Chang, K.-G. Chiang, and H.-W. Yuan, Trends in numbers of the Critically Endangered Chinese Crested Tern Thalasseus bernsteini and sympatrically nesting Greater Crested Tern T. bergii in the Matsu Archipelago, Taiwan., Bird Conservation International, 1-14. doi:10.1017/S0959270918000369, (SCI)
洪崇航、蔣功國、管立豪、張樂寧、袁孝維, 應用無人機於馬祖大鳳頭燕鷗與瀕危黑嘴端鳳頭燕鷗之巢位調查, 台灣生物多樣性研究, in press
Valera, F., T. Gómez-Moracho, H.-W. Yuan, I. Muñoz, P. De la Rúa, R. Martín-Hernández, Y.-L. Chen, M. Higes., Any role for the dissemination of Nosema spores by the Blue-tailed bee-eater Merops philippinus? Journal of Apicultural Researchhttp. http://dx.doi.org/10.1080/00218839.2017.130637., (SCI)
Lin, C.-C., L. A. Dugatkin, H.-W. Yuan, P.-F. Lee, and S.-F. Shen., A sequential collective action game and its applications to cooperative parental care in a songbird. , Animal Behaviour, 129, pp151-159, (SCI)
Shen, S.-F., H.-W. Yuan, and M. Liu., Taiwan yuhinas: unrelated joint-nesters cooperate in unfavorable environments. In Cooperative Breeding: Studies of Ecology, Evolution, and Behavior. , W.D. Koenig and J. Dickinson, eds, (Others)
洪崇航、張壽華、阮錦松、陳水華、張樂寧、蔣忠祐、袁孝維, 從零到百「神話之鳥」黑嘴端鳳頭燕鷗保育史, 自然保育季刊, 94, pp20-37
Shiao, M.-T., M.-C. Chuang, H.-W. Yuan, and W. Ying., Effects of weather variation on the timing and success of breeding in two cavity-nesting species in a subtropical montane forest in Taiwan, Auk, 132, pp671-684, (SCI)
Liu, M., Q.-D. Zhong, Y.-R. Cheng, S.-H. Li, S. Fang, C.-E. Pu, H.-W. Yuan*, S.-F. Shen*, Genetic relatedness in groups of the joint-nesting Taiwan yuhinas: Low relatedness groups with preference of accepting male kin., PLOS ONE , 10, (SCI)
余家斌、袁孝維、蔡明哲、邱祈榮, 森林遊憩與健康, 中華林學季刊, 48(2), pp173-184, (Others)
張樂寧、袁孝維*(通訊作者), 《黑冠麻鷺故事館》邀你一起寫故事, 冠羽飛訊, 224, pp50-51, (Others)